XML for Java 2.0.0

Interface XMLErrorHandler

All Known Implementing Classes:

public abstract interface XMLErrorHandler

This is the interface used to report errors. All errors are reported using an error code and some optional string index parameters. See the ErrorCode class for details on the set of errors defined.

Revision: 49 1.5 src/com/ibm/xml/framework/XMLErrorHandler.java, parser, xml4j2, xml4j2_0_0
See Also:
XMLParser, ErrorCode

Method Summary
 void error(int errorCode)
          Report an error.
 void error1(int errorCode, int stringIndex1)
          Report an error with one parameter string.
 void error2(int errorCode, int stringIndex1, int stringIndex2)
          Report an error with two parameter strings.
 void error3(int errorCode, int stringIndex1, int stringIndex2, int stringIndex3)
          Report an error with three parameter strings.
 void error4(int errorCode, int stringIndex1, int stringIndex2, int stringIndex3, int stringIndex4)
          Report an error with four parameter strings.

Method Detail


public void error(int errorCode)
           throws java.lang.Exception
Report an error.
errorCode - Which error occurred.


public void error1(int errorCode,
                   int stringIndex1)
            throws java.lang.Exception
Report an error with one parameter string.
errorCode - Which error occurred.
stringIndex1 - Additional information about the specific instance of this error.


public void error2(int errorCode,
                   int stringIndex1,
                   int stringIndex2)
            throws java.lang.Exception
Report an error with two parameter strings.
errorCode - Which error occurred.
stringIndex1 - Additional information about the specific instance of this error.
stringIndex2 - Additional information about the specific instance of this error.


public void error3(int errorCode,
                   int stringIndex1,
                   int stringIndex2,
                   int stringIndex3)
            throws java.lang.Exception
Report an error with three parameter strings.
errorCode - Which error occurred.
stringIndex1 - Additional information about the specific instance of this error.
stringIndex2 - Additional information about the specific instance of this error.
stringIndex3 - Additional information about the specific instance of this error.


public void error4(int errorCode,
                   int stringIndex1,
                   int stringIndex2,
                   int stringIndex3,
                   int stringIndex4)
            throws java.lang.Exception
Report an error with four parameter strings.
errorCode - Which error occurred.
stringIndex1 - Additional information about the specific instance of this error.
stringIndex2 - Additional information about the specific instance of this error.
stringIndex3 - Additional information about the specific instance of this error.
stringIndex4 - Additional information about the specific instance of this error.

XML for Java 2.0.0

Write out the material further down again, unchanged.

=====
# Geometry, computed (gas phase, Å, at the energy minimum)

18
C5H11NO
H 1.0240 -0.2512 -1.1924
C 0.3783 1.8057 -1.1404
C 1.6289 0.5998 0.6815
H 2.5819 0.9696 0.3063
H -1.8326 -1.9917 1.7486
H -2.7700 -1.6887 0.4805
H 1.2522 1.3073 1.4196
H 1.8092 -0.3524 1.1805
C -0.6573 -0.1115 0.1006
N -1.9308 -2.1813 0.7596
H -0.8624 -1.8956 -1.0085
H -0.3060 1.7076 -1.9820
C -0.8017 -1.6235 0.0497
H 1.3151 2.2245 -1.5056
C 0.6259 0.4644 -0.4678
H 0.1259 -2.0728 0.4118
H -0.0629 2.5016 -0.4296
O -1.5179 0.5882 0.5876
SMILES: CC(C)C(=O)CN

* * *

**Bond strengths (computed, gas phase, 298.15 K, ±2 kJ/mol)**

**CCc1ccc(-c2ccc(C(F)(F)F)cc2)s1**

{"bond": "C-C", "radicals_formed": "[CH3] + [CH2]c1ccc(-c2ccc(C(F)(F)F)cc2)s1", "bond_dissociation_enthalpy_kj_per_mol": 307}
{"bond": "C-H", "radicals_formed": "C[CH]c1ccc(-c2ccc(C(F)(F)F)cc2)s1 + [H]", "bond_dissociation_enthalpy_kj_per_mol": 348}
{"bond": "C-H", "radicals_formed": "[CH2]Cc1ccc(-c2ccc(C(F)(F)F)cc2)s1 + [H]", "bond_dissociation_enthalpy_kj_per_mol": 426}
{"bond": "C-C", "radicals_formed": "[CH2]C + FC(F)(F)c1ccc(-c2cc[c]s2)cc1", "bond_dissociation_enthalpy_kj_per_mol": 450}
{"bond": "C-C", "radicals_formed": "CCc1ccc(-c2cc[c]cc2)s1 + F[C](F)F", "bond_dissociation_enthalpy_kj_per_mol": 465}
{"bond": "C-H", "radicals_formed": "CCc1ccc(-c2[c]cc(C(F)(F)F)cc2)s1 + [H]", "bond_dissociation_enthalpy_kj_per_mol": 473}
{"bond": "C-H", "radicals_formed": "CCc1ccc(-c2c[c]c(C(F)(F)F)cc2)s1 + [H]", "bond_dissociation_enthalpy_kj_per_mol": 477}
{"bond": "C-H", "radicals_formed": "CCc1c[c]c(-c2ccc(C(F)(F)F)cc2)s1 + [H]", "bond_dissociation_enthalpy_kj_per_mol": 480}
{"bond": "C-H", "radicals_formed": "CCc1[c]cc(-c2ccc(C(F)(F)F)cc2)s1 + [H]", "bond_dissociation_enthalpy_kj_per_mol": 483}
{"bond": "C-F", "radicals_formed": "CCc1ccc(-c2ccc([C](F)F)cc2)s1 + [F]", "bond_dissociation_enthalpy_kj_per_mol": 492}
{"bond": "C-C", "radicals_formed": "CCc1cc[c]s1 + FC(F)(F)c1cc[c]cc1", "bond_dissociation_enthalpy_kj_per_mol": 518}

**CCc1ccc(-c2ccc([N+](=O)[O-])cc2)s1**

{"bond": "C-C", "radicals_formed": "[CH3] + [CH2]c1ccc(-c2ccc([N+](=O)[O-])cc2)s1", "bond_dissociation_enthalpy_kj_per_mol": 307}
{"bond": "C-N", "radicals_formed": "CCc1ccc(-c2cc[c]cc2)s1 + O=[N+][O-]", "bond_dissociation_enthalpy_kj_per_mol": 311}
{"bond": "C-H", "radicals_formed": "C[CH]c1ccc(-c2ccc([N+](=O)[O-])cc2)s1 + [H]", "bond_dissociation_enthalpy_kj_per_mol": 347}
{"bond": "C-H", "radicals_formed": "[CH2]Cc1ccc(-c2ccc([N+](=O)[O-])cc2)s1 + [H]", "bond_dissociation_enthalpy_kj_per_mol": 426}
{"bond": "C-C", "radicals_formed": "[CH2]C + O=[N+]([O-])c1ccc(-c2cc[c]s2)cc1", "bond_dissociation_enthalpy_kj_per_mol": 452}
{"bond": "C-H", "radicals_formed": "CCc1ccc(-c2[c]cc([N+](=O)[O-])cc2)s1 + [H]", "bond_dissociation_enthalpy_kj_per_mol": 473}
{"bond": "C-H", "radicals_formed": "CCc1c[c]c(-c2ccc([N+](=O)[O-])cc2)s1 + [H]", "bond_dissociation_enthalpy_kj_per_mol": 480}
{"bond": "C-H", "radicals_formed": "CCc1ccc(-c2c[c]c([N+](=O)[O-])cc2)s1 + [H]", "bond_dissociation_enthalpy_kj_per_mol": 483}
{"bond": "C-H", "radicals_formed": "CCc1[c]cc(-c2ccc([N+](=O)[O-])cc2)s1 + [H]", "bond_dissociation_enthalpy_kj_per_mol": 484}
{"bond": "C-C", "radicals_formed": "CCc1cc[c]s1 + O=[N+]([O-])c1cc[c]cc1", "bond_dissociation_enthalpy_kj_per_mol": 521}

**CCc1ccc(C(C)=O)s1**

{"bond": "C-C", "radicals_formed": "[CH3] + [CH2]c1ccc(C(C)=O)s1", "bond_dissociation_enthalpy_kj_per_mol": 310}
=====

# Geometry, computed (gas phase, Å, at the energy minimum)

18
C5H11NO
H 1.0240 -0.2512 -1.1924
C 0.3783 1.8057 -1.1404
C 1.6289 0.5998 0.6815
H 2.5819 0.9696 0.3063
H -1.8326 -1.9917 1.7486
H -2.7700 -1.6887 0.4805
H 1.2522 1.3073 1.4196
H 1.8092 -0.3524 1.1805
C -0.6573 -0.1115 0.1006
N -1.9308 -2.1813 0.7596
H -0.8624 -1.8956 -1.0085
H -0.3060 1.7076 -1.9820
C -0.8017 -1.6235 0.0497
H 1.3151 2.2245 -1.5056
C 0.6259 0.4644 -0.4678
H 0.1259 -2.0728 0.4118
H -0.0629 2.5016 -0.4296
O -1.5179 0.5882 0.5876
SMILES: CC(C)C(=O)CN

* * *

**Bond strengths (computed, gas phase, 298.15 K, ±2 kJ/mol)**

**CCc1ccc(-c2ccc(C(F)(F)F)cc2)s1**

{"bond": "C-C", "radicals_formed": "[CH3] + [CH2]c1ccc(-c2ccc(C(F)(F)F)cc2)s1", "bond_dissociation_enthalpy_kj_per_mol": 307}
{"bond": "C-H", "radicals_formed": "C[CH]c1ccc(-c2ccc(C(F)(F)F)cc2)s1 + [H]", "bond_dissociation_enthalpy_kj_per_mol": 348}
{"bond": "C-H", "radicals_formed": "[CH2]Cc1ccc(-c2ccc(C(F)(F)F)cc2)s1 + [H]", "bond_dissociation_enthalpy_kj_per_mol": 426}
{"bond": "C-C", "radicals_formed": "[CH2]C + FC(F)(F)c1ccc(-c2cc[c]s2)cc1", "bond_dissociation_enthalpy_kj_per_mol": 450}
{"bond": "C-C", "radicals_formed": "CCc1ccc(-c2cc[c]cc2)s1 + F[C](F)F", "bond_dissociation_enthalpy_kj_per_mol": 465}
{"bond": "C-H", "radicals_formed": "CCc1ccc(-c2[c]cc(C(F)(F)F)cc2)s1 + [H]", "bond_dissociation_enthalpy_kj_per_mol": 473}
{"bond": "C-H", "radicals_formed": "CCc1ccc(-c2c[c]c(C(F)(F)F)cc2)s1 + [H]", "bond_dissociation_enthalpy_kj_per_mol": 477}
{"bond": "C-H", "radicals_formed": "CCc1c[c]c(-c2ccc(C(F)(F)F)cc2)s1 + [H]", "bond_dissociation_enthalpy_kj_per_mol": 480}
{"bond": "C-H", "radicals_formed": "CCc1[c]cc(-c2ccc(C(F)(F)F)cc2)s1 + [H]", "bond_dissociation_enthalpy_kj_per_mol": 483}
{"bond": "C-F", "radicals_formed": "CCc1ccc(-c2ccc([C](F)F)cc2)s1 + [F]", "bond_dissociation_enthalpy_kj_per_mol": 492}
{"bond": "C-C", "radicals_formed": "CCc1cc[c]s1 + FC(F)(F)c1cc[c]cc1", "bond_dissociation_enthalpy_kj_per_mol": 518}

**CCc1ccc(-c2ccc([N+](=O)[O-])cc2)s1**

{"bond": "C-C", "radicals_formed": "[CH3] + [CH2]c1ccc(-c2ccc([N+](=O)[O-])cc2)s1", "bond_dissociation_enthalpy_kj_per_mol": 307}
{"bond": "C-N", "radicals_formed": "CCc1ccc(-c2cc[c]cc2)s1 + O=[N+][O-]", "bond_dissociation_enthalpy_kj_per_mol": 311}
{"bond": "C-H", "radicals_formed": "C[CH]c1ccc(-c2ccc([N+](=O)[O-])cc2)s1 + [H]", "bond_dissociation_enthalpy_kj_per_mol": 347}
{"bond": "C-H", "radicals_formed": "[CH2]Cc1ccc(-c2ccc([N+](=O)[O-])cc2)s1 + [H]", "bond_dissociation_enthalpy_kj_per_mol": 426}
{"bond": "C-C", "radicals_formed": "[CH2]C + O=[N+]([O-])c1ccc(-c2cc[c]s2)cc1", "bond_dissociation_enthalpy_kj_per_mol": 452}
{"bond": "C-H", "radicals_formed": "CCc1ccc(-c2[c]cc([N+](=O)[O-])cc2)s1 + [H]", "bond_dissociation_enthalpy_kj_per_mol": 473}
{"bond": "C-H", "radicals_formed": "CCc1c[c]c(-c2ccc([N+](=O)[O-])cc2)s1 + [H]", "bond_dissociation_enthalpy_kj_per_mol": 480}
{"bond": "C-H", "radicals_formed": "CCc1ccc(-c2c[c]c([N+](=O)[O-])cc2)s1 + [H]", "bond_dissociation_enthalpy_kj_per_mol": 483}
{"bond": "C-H", "radicals_formed": "CCc1[c]cc(-c2ccc([N+](=O)[O-])cc2)s1 + [H]", "bond_dissociation_enthalpy_kj_per_mol": 484}
{"bond": "C-C", "radicals_formed": "CCc1cc[c]s1 + O=[N+]([O-])c1cc[c]cc1", "bond_dissociation_enthalpy_kj_per_mol": 521}

**CCc1ccc(C(C)=O)s1**

{"bond": "C-C", "radicals_formed": "[CH3] + [CH2]c1ccc(C(C)=O)s1", "bond_dissociation_enthalpy_kj_per_mol": 310}